On November 19, 2018, I lost my loving Shamoo Khala; ever smiling and caring, her love was for all.
By profession she was a teacher and a lecturer, but that was her passion also. Her love for teaching, it was her deep love for education that she made her principle to teach small girls and boys of her locality without charging them, as money and worldly possessions she always hated and never wished for any materialistic thing. For the world of literature, she was Altaf Fatima, a versatile writer a multidimensional, superb fiction, short story, children’s stories writer and translator. Above all she was such a writer, that very few in literary circles can come closer to her way of writings.
-- simulation data --
Calculated heats of reaction (gas phase, 298.15 K, ±2 kJ/mol)

reaction: type | heat of reaction (kJ/mol) | ΔG (kJ/mol)
- CC(=C=O)C(=O)O + methanol, CO -> COC(=O)C(C)=C=O + water, O: esterification with methanol | -20.1 | -15.7
- CC(=C=O)C(C)C + chlorine, ClCl -> CC(C)C(=C=O)CCl + hydrogen chloride, Cl: chlorination of a saturated carbon | -119.8 | -117.3


Bond lengths and angles, computed (gas phase, atoms numbered as in the SMILES, hydrogens last)

**C/C(=C/CF)B(O)O**

bond: length (Å)
C1-C2: 1.504
C2=C3: 1.343
C3-C4: 1.495
C4-F5: 1.413
C2-B6: 1.577
B6-O7: 1.363
B6-O8: 1.359
C1-H9: 1.089
C1-H10: 1.091
C1-H11: 1.090
C3-H12: 1.085
C4-H13: 1.086
C4-H14: 1.088
O7-H15: 0.960
O8-H16: 0.962

angle: value (degrees)
C1-C2-C3: 120.1
C1-C2-B6: 116.9
C3-C2-B6: 123.0
C2-C3-C4: 124.2
C3-C4-F5: 110.4
C2-B6-O7: 116.9
C2-B6-O8: 124.7
O7-B6-O8: 118.4

**CS(=O)(=O)c1cc(-c2ccccc2)n[nH]1**

bond: length (Å)
C1-S2: 1.764
S2=O3: 1.428
S2=O4: 1.434
S2-C5: 1.745
C5:C6: 1.376
C6:C7: 1.413
C7-C8: 1.467
C8:C9: 1.397
C9:C10: 1.388
C10:C11: 1.392
C11:C12: 1.390
C12:C13: 1.389
C7:N14: 1.339
N14:N15: 1.333
N15:C5: 1.352
C13:C8: 1.395
C1-H16: 1.086
C1-H17: 1.086
C1-H18: 1.088
C6-H19: 1.075
C9-H20: 1.080
C10-H21: 1.081
C11-H22: 1.081
C12-H23: 1.081
C13-H24: 1.082
N15-H25: 1.006

angle: value (degrees)
C1-S2-O3: 108.0
C1-S2-O4: 108.1
C1-S2-C5: 103.7
O3-S2-O4: 121.5
O3-S2-C5: 108.6
O4-S2-C5: 105.6
S2-C5-C6: 132.7
S2-C5-N15: 120.2
C6-C5-N15: 107.1
C5-C6-C7: 104.3
C6-C7-C8: 128.3
C6-C7-N14: 110.9
C8-C7-N14: 120.8
C7-C8-C9: 120.4

**CSC[C@H](CN)c1ccc(N)cc1**

bond: length (Å)
C1-S2: 1.801
S2-C3: 1.807
C3-C4: 1.532
C4-C5: 1.524
C5-N6: 1.459
C4-C7: 1.511
C7:C8: 1.397
C8:C9: 1.388
C9:C10: 1.396
C10-N11: 1.398
C10:C12: 1.394
C12:C13: 1.390
C13:C7: 1.393
C1-H14: 1.087
C1-H15: 1.089
C1-H16: 1.087
C3-H17: 1.092
C3-H18: 1.091
C4-H19: 1.092
C5-H20: 1.089
C5-H21: 1.099
N6-H22: 1.011
N6-H23: 1.013
C8-H24: 1.083
C9-H25: 1.083
N11-H26: 1.006
N11-H27: 1.006
C12-H28: 1.082
C13-H29: 1.082

angle: value (degrees)
C1-S2-C3: 99.5
S2-C3-C4: 115.7
C3-C4-C5: 111.8
C3-C4-C7: 109.9
C5-C4-C7: 111.6
C4-C5-N6: 109.9
C4-C7-C8: 121.4
C4-C7-C13: 121.1
C8-C7-C13: 117.5
C7-C8-C9: 121.5
C8-C9-C10: 120.5
C9-C10-N11: 120.6
C9-C10-C12: 118.5
N11-C10-C12: 120.8

**CC[C@H](Cl)CCC(N)=O**

bond: length (Å)
C1-C2: 1.520
C2-C3: 1.516
C3-Cl4: 1.810
C3-C5: 1.517
C5-C6: 1.519
C6-C7: 1.517
C7-N8: 1.358
C7=O9: 1.217
C1-H10: 1.088
C1-H11: 1.090
C1-H12: 1.088
C2-H13: 1.092
C2-H14: 1.093
C3-H15: 1.088
C5-H16: 1.091
C5-H17: 1.091
C6-H18: 1.092
C6-H19: 1.090
N8-H20: 1.003
N8-H21: 1.001

angle: value (degrees)
C1-C2-C3: 113.9
C2-C3-Cl4: 109.6
C2-C3-C5: 112.4
Cl4-C3-C5: 109.3
C3-C5-C6: 114.1
C5-C6-C7: 111.8
C6-C7-N8: 115.1
C6-C7-O9: 122.7
N8-C7-O9: 122.2
The vacuum created by her loss shall never be filled. She was a writer with a unique and solitary style, always writing from the depth of her heart. Her debut novel Nishan e Mehfil which she wrote at a very early age was an instant hit. It’s a story of an English girl falling in love with a highly educated young Indian boy, though her first novel but has written in such a tremendously superb way that the readers are compelled to get in finished in one sitting.
Her second novel Dastak Na Dou is considered one of the best work in the Urdu language which was translated not only in English but in other languages as well. Her novel Chalta Musfir is probably the only fiction writing on the 1971 tragedy and then came Khuab Gar. Her short stories won the heart and soul of literature lovers, some of them have been published in book form. Her last short stories collection was Deed Wadeed, which got the best fiction award in the KLF 2018 edition, along with a cash prize which she very politely refused to accept.
Her last collection of short stories and some memories “Gawahi Akhiray Shab”.
-- simulation data --
## Computed enthalpies of isomers (isolated molecules, 298.15 K)

### C10H15NO4SSi (±0.7 kcal/mol)

isomer: ΔH relative to the lowest isomer listed (kcal/mol)
C[Si](C)(C)c1ccc(C(=O)O)cc1S(N)(=O)=O: 15.8
COC(=O)c1ccn([Si@](C)(CS)CC(=O)O)c1: 0.0

### C9H15NO (±0.2 kcal/mol)

CC(=O)N[C@H]1[C@H]2CCCC[C@H]21: 1.2
CC(=O)NC1[C@H]2CCCC[C@H]12: 29.7
CC(=O)N[C@@H]1[C@H]2CCCC[C@H]21: 0.0

### C4H5Br (±0.2 kcal/mol)

C#C[C@H](C)Br: 14.6
C#CCCBr: 13.9
CC1=C[C@H]1Br: 25.1
C=C=CCBr: 13.0
C=C/C=C\Br: 0.0

### C15H27ClF2N2O3 (±0.3 kcal/mol)

CO[C@]12CNCN(C(F)F)[C@@]1(CO)CCCOC[C@@]2(Cl)C(C)C: 1.6
CO[C@]12CNCN(C(F)F)[C@@]1(CO)CCCOC[C@]2(Cl)C(C)C: 0.0
CO[C@]12CNCN(C(F)F)[C@]1(CO)CCCOC[C@]2(Cl)C(C)C: 6.0
CO[C@]12CNCN(C(F)F)[C@]1(CO)CCCOC[C@@]2(Cl)C(C)C: 6.0

### C14H18ClF2N3O2 (±0.9 kcal/mol)

CC(=O)N[C@H]1[C@@H](Cl)c2cc(NN)c(C(F)F)cc2[C@@H]1CCO: 1.8
C[C@H]1[C@H](OC(N)=O)CC[C@@H]1[C@@](C)(c1cnnc(Cl)c1)C(F)F: 0.0

### C13H19N5O2 (±0.3 kcal/mol)

NC(=O)[C@H](C[C@H](C=O)[C@H]1CC[C@H]2N[C@H]2C1)c1nnc[nH]1: 0.0
NC(=O)[C@H](C[C@@H](C=O)[C@H]1CC[C@H]2N[C@H]2C1)c1nnc[nH]1: 2.6
NC(=O)[C@H](C[C@H](C=O)[C@H]1CC[C@@H]2N[C@@H]2C1)c1nnc[nH]1: 1.3
Her second novel Dastak Na Dou is considered one of the best works of Urdu language which was translated not only in English but in other languages as well. Her novel Chalta Musfir is probably the only fiction writing on the 1971 tragedy and then came Khuab Gar. Her short stories won the heart and soul of literature lovers as some of them have been published in book form
Few stories few memories was published after she had left this world, in which she has written about some famous writers like Shahid Ahmed Dehlwi, Akhtat Hussain Raipuri along with the house hold helper Ghulam Muhammad Budha and his love for Kashmir, this shows for her all the human beings were equal and respectable. Once I found out her short stories collection “Wo Jisay Chaha Gia” published in 1969 at the road side old books shop at Anarkali, Lahore, bought it in just ten Rupees and took it to her to get her signatures along with loving remarks, on seeing her book she got excited saying “Baita from where you got this, we don’t have”(Always using the word We instead of I, as was the way of talking among the residents of Lucknow) I immediately offer her the book which she strictly declined saying with great affection that you keep it, just get me the photo copy of it, than pointing towards a small rug under a small table in her lounge she told me that the publisher paid her just a small amount out which she could buy only that rug, with great difficulty I could controlled my tears, on hearing this attitude of publishers. Such a great writer and in return getting almost nothing, I am sure the publisher of that book must have made a fortune out of that book.
Hailing from a literally family, niece of Rafique Hussain Jaffery ,she started writing at a very early age, her brother Fazl e Qadeer was a great critic of his times, while her sister Nishat Fatima was also a known figure and a great writer. Altaf Fatima is known to the world as a fiction writer and a great translator, but very few are aware of her personality as a human being about her hidden qualities, attributes and character, She was absolutely free from any worldly desires, lusts and urges. She refused to accept Pride of performance to be taken from a dictator ZiaUl Haque, she spent a very simple life and always kept a low profile declining to appear on media or to give interviews. When one of the famous film and drama producer wanted to produce a serial on one of her novels and repeatedly requested me to get an appointment with her, she very strictly and firmly refused to entertain the request of the producer, as firstly she never wished any publicity of her literary work and secondly she was very annoyed, and disappointed with the way her famous novel Dastak Na Do was presented in a serial form by PTV.
She never used her name or status as a great writer to seek any benefits. Her aim in life was not popularity but to write. Never in life she ever accepted any monetary reward or help from any quarter be that government or the literally organisations. Her love for Pakistan and the founding fathers was beyond words to express, she would never tolerate any one talking against Pakistan, Quaid e Azam or Allama Iqbal, she was a great patriotic Pakistani and wrote masterpiece short stories on the 1965 war, and always very quietly kept her philanthropic activities, helping the needy out of her meagre earnings’. She was extremely famous and popular in India among the literally circles , and every Indian author visiting Lahore, would definitely visit her at her Habibullah Road residence ,which she herself built in a unique style and architecture. Probably the last Indian writer to visit her was Anis Asfaq from Lucknow who came to Lahore to attend the 2018 edition of LLF, for the launching of his book “Khuab Sirab”, he with great love and affection presented his latest book to her. There were times when she almost lost her eye sight, but even in that condition she would never allow anyone to hold her hand, and would make tea herself for the guests, after hard pursuing of her relatives she agreed for the eye operation and in this way she got her eye sight back in one eye, she again started writing. She was an institution in herself with firm command on English and Persian she had a photographic memory even at the age of 92, remembering even the minute details of her youth and child hood; she used to quote Rumi in Persian in such a way as if reciting poetry of Ghalib of Iqbal. There are so many hidden aspects of her giant personality that it needs pages and pages to write. She was bold and wrote without fear or favour, she was progressive not as stylish leftist or for as a fashion, but from the depth of her heart, being a woman she would not hide from anyone smoking a cigarette very fondly, she was a genuine person in all aspects. Her love for humanity was above words to explain and that love had no boundaries, free from any strings of religion, cast or creed. Her students are spread all over the world, during her free time she would very fondly teach the children of her locality, definitely free of cost. She had a large collection of books and magazines. Not only that she was a great writer , she was an architect also , as she designed and got constructed her house at HabibUllah Road , naming it as “Kunj Galli” in a unique style and while sitting in her Lounge one feels as if sitting in a large villa airy and delicate with natural day light illuminating the whole house. With birds singing and eating in an open space especially created and designed for them, while Khala would always make sure that the water pot was filled with clean fresh water and there was enough food grains in the other pot.
Her company had always been so delightful that we never felt the passing of time as even a few hours of sitting with her and talking to her seemed like few minutes. What a collection of words she had and interesting true stories and history of the family to pass on to the next generations! She loved her nephews and nieces as her own children and their children as her own grandchildren. She was among those who could imagine the things in reality which is evident in her novels like Dastak Na Dou, Khuab Gar and Chalta Musafir though she had never been to China, Chitral or Bengal, but in these novels she has drawn the true picture of social, cultural and landscape of these area as if she had lived there, even has used their native language. With her demise, Urdu literature has lost a unique writer of a very different style who can never be compared to any great Urdu writer. She had her own style which made her stand out from many of her contemporaries. She was buried in Miami Sahib grave yard just beside her writer sister Nishat Fatima. While lowering her to her final resting place, I found her as light as a flower and a very peculiar smile as we conveying the message of love, affection and to remain happy smiling always not to complain not to hurt anyone.
Dhoondo Gay Hamain Mulkon Mulkon
Milnay Kay Nahin Nayab Hain Hum
The writer is a former marine engineer. He can be reached at aamiraqil@gmail.com